Even Matsuno said this was Tactics Ogre but for normies.


John Romero is about to make you his bitch.

Suck it down.

This review was written before the game released

The site deleted my first review because it was “overly sexual”. My high status critiques are too good for this site.

Valve plz fix

I have never been filtered so fucking hard.

Also magic missile.

So far, this is the Kojima game that has blown me away more than any other. This game is just a great.


Impressive gameplay for the hardware and amazing music to accompany it. Definitely worth your time.

A beautiful time waster. A fun game with friends. A game to just fuck around and do whatever.

Next comes simulation data. The text continues afterwards.
=====
Crystal structures (calculated, ±3 kJ/mol per atom)

Pd21Te5
Space group F-43m (No. 216), 104 atoms in the conventional cell
Cell: a = 12.283 Å
Te ×4 at 0.5000 0.5000 0.0000
Te ×16 at 0.8753 0.3753 0.1247
Pd ×16 at 0.6198 0.6198 0.8802
Pd ×16 at 0.1272 0.6272 0.8728
Pd ×24 at 0.7500 0.4985 0.7500
Pd ×24 at 0.0000 0.7489 0.0000
Pd ×4 at 0.2500 0.7500 0.7500
Volume 463.3 Å³ per formula unit, formation energy 28 kJ/mol

---

Li6Cr2O7
Space group P2/c (No. 13), 30 atoms in the conventional cell
Cell: a = 7.786 Å, b = 4.934 Å, c = 8.868 Å, β = 116.00 °
Li ×4 at 0.3371 0.2005 0.6246
Li ×4 at 0.5820 0.8043 0.6359
Li ×4 at 0.0691 0.8115 0.6662
Cr ×4 at 0.7815 0.3147 0.5917
O ×4 at 0.2783 0.8045 0.6110
O ×4 at 0.5913 0.2231 0.6344
O ×4 at 0.8142 0.6682 0.6011
O ×2 at 0.0000 0.1554 0.7500
Volume 153.1 Å³ per formula unit, formation energy -3100 kJ/mol

---

Li2CuP2O7
Space group C2/c (No. 15), 48 atoms in the conventional cell
Cell: a = 15.251 Å, b = 4.836 Å, c = 8.589 Å, β = 114.33 °
Li ×8 at 0.3109 0.3609 0.9485
Cu ×4 at 0.0000 0.0000 0.5000
P ×8 at 0.3988 0.1302 0.6874
O ×8 at 0.1017 0.7698 0.6537
O ×8 at 0.0986 0.8443 0.9408
O ×8 at 0.1789 0.5795 0.3857
O ×4 at 0.5000 0.0345 0.2500
Volume 144.3 Å³ per formula unit, formation energy -2727 kJ/mol
=====

This game is everything.

Reviewing a game like Dragon Quest is never easy. First of all, as many of you probably do, I have a very deep childhood connection to this game, which means it’s a nostalgic trip for me every time I play it. Then there’s the fact that this is a genre-defining game, and as a result, can’t possibly be expected to be as refined as the games that followed in the path it carved out. Ultimately, this game is both a classic and a curio, a piece of history that feels like one, no matter how much Square Enix tries to pretty it up. Its age is in its fundamental structure. I think it holds up very well relative to other games from its era, but that’s perhaps faint praise, given the state of console RPGs in 1986. A completely new player without any sort of fondness for the history of the series would be better off checking out Dragon Quest IV first. That doesn’t mean that the first Dragon Quest has nothing to offer, but it’s probably not the best way to break the ice in 2023.

As usual, though, a little bit of history first. This is the game originally known to many an English gamer as Dragon Warrior, a title adopted to avoid legal conflicts with TSR, the then-owners of Dungeons & Dragons. A lot of North American kids had this in their NES libraries, though precious few actually handed over money at a shop for it. Nintendo, the American publisher, widely overestimated the game’s potential sales and were left with tons of unsold cartridges. These were distributed as a free bonus for subscribing to Nintendo Power, something a heck of a lot of kids were doing anyway. Nintendo would take a more careful approach in publishing their next overseas RPG hope, Final Fantasy, but given Dragon Quest‘s notoriety, it’s easy to see why Nintendo was bullish on it.

Contrary to popular lore, Dragon Quest was not the actual first JRPG. It might be accurate to say it was the first really good one, however, and it certainly set down a blueprint that the genre followed. By the time Dragon Quest began development, games like the pen and paper Dungeons & Dragons, Ultima, and Wizardry were all fairly popular with a certain subset of Japanese gamers, along with Henk Rogers’ The Black Onyx and Falcom’s Dragon Slayer games. Dragon Quest series creator Yuji Horii enjoyed those games, and wanted to make a more accessible game along similar lines. Grabbing the menu system from his previous adventure game Portopia Serial Murders, the overhead exploration of Ultima, the first-person battles of Wizardry, the artist from the then-recent manga Dragon Ball, and television composer Koichi Sugiyama, Yuji Horii put together his game that would change everything.

The idea was to simplify the extremely complex systems of RPGs, but still offer the player the satisfying feeling of following the story of a character who becomes stronger the more you play. That’s just what Horii did, cutting away things like party members and job classes, leaving just a single hero with a simple goal: Defeat that jerk on the other side of the lake who’s ruining things for everyone. Granted, getting to the other side of the lake involves a trip around the world, but it wouldn’t be much fun if the hero just built a canoe or something, would it? That’s basically the game, though. You travel clockwise around the world, sniff out a few magical items, rescue a princess, get to level 17 or 19 depending on how bold you are, and knock off the evil Dragonlord.
It’s not a very long game by modern standards, and its even shorter in its current form. In its original form, Dragon Quest involved a lot of grinding. The game is basically unwinnable without the spell you get at level 17, so no matter how fast or slowly you reached the final castle, you still had to get yourself up to level 17. You also needed to grind to afford the gear necessary for survival. From the Super Famicom remakes onward, the enemies in Dragon Quest give a much better experience point and gold reward, reducing most of the need for grinding. With that drudgery removed, the game is over in mere hours if you know where you’re going. I’d be awfully surprised if anyone took longer than 10 hours to get to the end, and most will finish well before that.

Clearly, Horii’s plan to make the genre less intimidating to the average player went over very well, and later games in the series were able to slowly build complexity. It’s probably impossible to overestimate what this game did for the genre, and that makes it a very important game. Important games are not always good in a modern context, though. Dragon Quest is still a very enjoyable game for me, and I replay it fairly often, but I’m not sure how much of that is on the game’s lasting merits and how much is just my own nostalgia. It’s all very sound, if very primitive, and certain elements, like Akira Toriyama’s spectacular monster designs and Sugiyama’s wonderful music, haven’t aged a day. Other things haven’t aged as gracefully.
There are no elements of customization whatsoever to your character. The list of equipment is very small and really just consists of stuff in each new town being better than the stuff in the last town. Battles offer very little strategy. You’re either strong enough to survive, or you’re not. If you’re not, you have little recourse but to level up more or buy new gear. The closest thing to battle tactics you have at your disposal is the ability to put enemies to sleep. Abuse that, by the way, it works a wonder in this game. There are no subquests, few characters to speak of, and a whole lot of old-school design in locating the key items needed to beat the game. It’s not a particularly friendly game by modern standards, which is kind of funny given its design roots.

Dragon Quest is many things. It’s historically important, simple, fun, archaic, esoteric, nostalgia-inducing, genre-defining, focused, and mercifully brief. This port is decent enough, if not ideal, thanks to the somewhat-messy graphical style and the fiddly controls, which will be a much bigger problem come Dragon Quest 2, I promise. The price is, I suppose, about right for what Dragon Quest is. A classic, a museum piece, a nostalgia trip, and a reminder of just how much things can change, for better or worse, over the course of more than 25 years of game design advances. I think it’s a game best experienced in portable format these days, but even with that in mind, it’s still really only for those looking for a return to the most simple of times.

[calculated results, not part of this page]
____________
Relaxed crystal structure (computed, ±0.7 kcal/mol per atom)

Li7FeO4F2
Space group P1 (No. 1), 28 atoms in the conventional cell
Cell: a = 5.403 Å, b = 5.778 Å, c = 9.707 Å, α = 74.76 °, β = 88.11 °, γ = 62.57 °
Li ×1 at 0.9875 0.6906 0.2291
Li ×1 at 0.4978 0.6467 0.7524
Li ×1 at 0.4749 0.6666 0.3834
Li ×1 at 0.0325 0.3268 0.1180
Li ×1 at 0.9787 0.2950 0.4385
Li ×1 at 0.4579 0.3800 0.9576
Li ×1 at 0.0005 0.9890 0.6699
Li ×1 at 0.5366 0.6611 0.0608
Li ×1 at 0.0354 0.6694 0.5386
Li ×1 at 0.9879 0.6487 0.8775
Li ×1 at 0.5021 0.3819 0.6157
Li ×1 at 0.5627 0.2652 0.2680
Li ×1 at 0.9666 0.3759 0.7476
Li ×1 at 0.4675 0.0322 0.8259
Fe ×1 at 0.9359 0.0098 0.9761
Fe ×1 at 0.5039 0.0005 0.5438
O ×1 at 0.6950 0.2518 0.8033
O ×1 at 0.8344 0.7338 0.0414
O ×1 at 0.3249 0.7729 0.5528
O ×1 at 0.2659 0.7844 0.8906
O ×1 at 0.7561 0.2314 0.0996
O ×1 at 0.6744 0.2235 0.4646
O ×1 at 0.7833 0.7623 0.7018
O ×1 at 0.2114 0.2588 0.6186
F ×1 at 0.7998 0.7032 0.3890
F ×1 at 0.2077 0.2698 0.2907
F ×1 at 0.1899 0.2762 0.9321
F ×1 at 0.3289 0.6925 0.2125
Volume 129.1 Å³ per formula unit, formation energy −734 kcal/mol


Relaxed crystal structures (±0.03 eV per atom)

### LiFe2OF3
Space group Pm (No. 6), 28 atoms in the conventional cell
Cell: a = 5.035 Å, b = 6.127 Å, c = 10.561 Å, β = 92.57 °
Li ×1 at 0.0388 0.5000 0.8270; neighbours 1 O at 1.84 Å, 3 F at 1.98–2.05 Å
Li ×1 at 0.9596 0.0000 0.6592; neighbours 1 O at 1.80 Å, 2 F at 1.87 Å
Li ×1 at 0.0767 0.0000 0.3103; neighbours 3 F at 1.82–1.95 Å, 1 O at 1.92 Å
Li ×1 at 0.9453 0.5000 0.1694; neighbours 3 F at 1.81–1.92 Å, 1 O at 1.99 Å
Fe ×1 at 0.4632 0.0000 0.0145; neighbours 1 O at 1.94 Å, 5 F at 2.03–2.29 Å
Fe ×1 at 0.5185 0.5000 0.9871; neighbours 1 O at 1.94 Å, 5 F at 2.08–2.12 Å
Fe ×2 at 0.4923 0.7471 0.7428; neighbours 2 O at 1.94 Å, 4 F at 2.18–2.26 Å
Fe ×1 at 0.4863 0.0000 0.5060; neighbours 1 O at 1.91 Å, 5 F at 2.01–2.18 Å
Fe ×1 at 0.9718 0.5000 0.4866; neighbours 1 O at 1.97 Å, 5 F at 2.08–2.27 Å
Fe ×2 at 0.5229 0.7408 0.2638; neighbours 2 O at 1.97–1.99 Å, 4 F at 2.16–2.18 Å
O ×1 at 0.6731 0.5000 0.8222; neighbours 1 Li at 1.84 Å, 3 Fe at 1.94 Å
O ×1 at 0.3182 0.0000 0.6643; neighbours 1 Li at 1.80 Å, 3 Fe at 1.91–1.95 Å
O ×1 at 0.7487 0.5000 0.3285; neighbours 3 Fe at 1.97 Å, 1 Li at 1.99 Å
O ×1 at 0.3433 0.0000 0.1861; neighbours 1 Li at 1.92 Å, 3 Fe at 1.94–1.99 Å
F ×2 at 0.2506 0.7376 0.9098; neighbours 1 Li at 1.98 Å, 3 Fe at 2.12–2.20 Å
F ×1 at 0.6845 0.0000 0.8588; neighbours 3 Fe at 2.03–2.18 Å
F ×1 at 0.2066 0.5000 0.6540; neighbours 1 Li at 2.05 Å, 3 Fe at 2.08–2.26 Å
F ×2 at 0.7701 0.7638 0.5877; neighbours 1 Li at 1.87 Å, 3 Fe at 2.18–2.21 Å
F ×2 at 0.2378 0.7638 0.4101; neighbours 1 Li at 1.95 Å, 3 Fe at 2.14–2.27 Å
F ×1 at 0.7395 0.0000 0.3646; neighbours 1 Li at 1.82 Å, 3 Fe at 2.01–2.18 Å
F ×1 at 0.3000 0.5000 0.1507; neighbours 1 Li at 1.81 Å, 3 Fe at 2.09–2.18 Å
F ×2 at 0.7393 0.7301 0.0912; neighbours 1 Li at 1.92 Å, 3 Fe at 2.08–2.29 Å
Volume 81.4 Å³ per formula unit, formation energy −15.75 eV per formula unit

---

### LiFe2OF5
Space group Pc (No. 7), 36 atoms in the conventional cell
Cell: a = 5.511 Å, b = 4.541 Å, c = 15.171 Å, β = 98.87 °
Li ×2 at 0.0675 0.2467 0.5757; neighbours 6 F at 1.89–2.13 Å
Li ×2 at 0.7095 0.7490 0.9255; neighbours 6 F at 1.91–2.14 Å
Fe ×2 at 0.3234 0.7363 0.7523; neighbours 2 O at 1.88–2.02 Å, 4 F at 1.95–1.99 Å
Fe ×2 at 0.1903 0.2780 0.9117; neighbours 1 O at 1.87 Å, 5 F at 1.88–2.03 Å
____________

- Me (never)

Tetris 2 but drugs and viruses.


I know this dude from Chile who fucking hates this version. Makes sense. However, he didn't decide to play the English PSX version. Instead, opting to play the Japanese original while not knowing a lick of the language. How do I become that insane?

what the fuck did i just play? all i know is that it was amazing.